Wednesday, October 15, 2014

How Implant-Supported Dentures Can Change your Life

 Are you missing one or more teeth? If so, you may be using dentures or a bridge to replace them—but you’ve likely found that they have some associated problems. Implant-supported dentures can solve many of these problems. The results are so similar to natural teeth in the way they look and perform, that they might just change your life!

Eliminate Denture Slippage

The text is interrupted here by a data listing:
+++
# Conformers, calculated (gas phase, atoms numbered as in the SMILES, hydrogens last, ±0.1 kcal/mol)

## Cc1ccc(C[C@H](CC=O)B(O)O)cc1

conformer: shape | energy above the lowest (kcal/mol)
- 1: C4-C5-C6-C7 -66°; C5-C6-C7-C8 -59°; C6-C7-C8-C9 164°; C7-C8-C9-O10 8°; C6-C7-B11-O12 -173°; hydrogen bond O12-H···O10 1.89 Å | 0.00
- 2: C4-C5-C6-C7 -116°; C5-C6-C7-C8 -174°; C6-C7-C8-C9 -72°; C7-C8-C9-O10 -4°; C6-C7-B11-O12 160° | 1.01
- 3: C4-C5-C6-C7 63°; C5-C6-C7-C8 -170°; C6-C7-C8-C9 67°; C7-C8-C9-O10 -121°; C6-C7-B11-O12 -33° | 2.84
- 4: C4-C5-C6-C7 -108°; C5-C6-C7-C8 -158°; C6-C7-C8-C9 -74°; C7-C8-C9-O10 -12°; C6-C7-B11-O12 -11° | 5.85
- 5: C4-C5-C6-C7 76°; C5-C6-C7-C8 -176°; C6-C7-C8-C9 64°; C7-C8-C9-O10 -128°; C6-C7-B11-O12 -139° | 7.01

## CN(C)CN(C#Cc1ncn(C(F)(F)F)n1)NCO

- 1: C1-N2-C4-N5 75°; N2-C4-N5-C6 -84°; C10-N11-C12-F13 -122°; C4-N5-N17-C18 -95°; N5-N17-C18-O19 85°; hydrogen bond O19-H···N2 1.89 Å | 0.00
- 2: C1-N2-C4-N5 -64°; N2-C4-N5-C6 -111°; C10-N11-C12-F13 1°; C4-N5-N17-C18 -139°; N5-N17-C18-O19 -76° | 2.04
- 3: C1-N2-C4-N5 66°; N2-C4-N5-C6 126°; C10-N11-C12-F13 3°; C4-N5-N17-C18 138°; N5-N17-C18-O19 70° | 2.73
- 4: C1-N2-C4-N5 -65°; N2-C4-N5-C6 166°; C10-N11-C12-F13 117°; C4-N5-N17-C18 -41°; N5-N17-C18-O19 82°; hydrogen bond O19-H···N2 1.91 Å | 2.91
- 5: C1-N2-C4-N5 -64°; N2-C4-N5-C6 -121°; C10-N11-C12-F13 0°; C4-N5-N17-C18 -140°; N5-N17-C18-O19 178° | 4.01

## CC(=O)C[C@](N)(O)C[C@H]1CO1

- 1: C1-C2-C4-C5 -170°; C2-C4-C5-N6 64°; C4-C5-N6-H17 -64°; C4-C5-O7-H19 58°; C4-C5-C8-C9 61°; hydrogen bond O7-H···O3 2.07 Å | 0.00
- 2: C1-C2-C4-C5 154°; C2-C4-C5-N6 167°; C4-C5-N6-H17 177°; C4-C5-O7-H19 -37°; C4-C5-C8-C9 59°; hydrogen bond O7-H···O3 1.83 Å | 0.43
- 3: C1-C2-C4-C5 -159°; C2-C4-C5-N6 -66°; C4-C5-N6-H17 64°; C4-C5-O7-H19 163°; C4-C5-C8-C9 53° | 1.39
- 4: C1-C2-C4-C5 -169°; C2-C4-C5-N6 63°; C4-C5-N6-H17 178°; C4-C5-O7-H19 60°; C4-C5-C8-C9 178°; hydrogen bond O7-H···O3 2.08 Å | 1.54
- 5: C1-C2-C4-C5 151°; C2-C4-C5-N6 -178°; C4-C5-N6-H17 -177°; C4-C5-O7-H19 -53°; C4-C5-C8-C9 -53°; hydrogen bond O7-H···O3 1.99 Å | 1.81

## CC(C)(C)[C@]12NCS[C@H]1CCC[C@H](NC(=O)c1csnn1)O2

- 1: C1-C2-C5-N6 179°; C12-C13-N14-C15 170°; C13-N14-C15-O16 -9°; N14-C15-C17-C18 178° | 0.00
- 2: C1-C2-C5-N6 176°; C12-C13-N14-C15 87°; C13-N14-C15-O16 -3°; N14-C15-C17-C18 -180° | 1.25
- 3: C1-C2-C5-N6 -65°; C12-C13-N14-C15 -56°; C13-N14-C15-O16 12°; N14-C15-C17-C18 -177° | 2.34
- 4: C1-C2-C5-N6 71°; C12-C13-N14-C15 170°; C13-N14-C15-O16 -8°; N14-C15-C17-C18 178°; hydrogen bond N6-H···O16 2.26 Å | 3.12
- 5: C1-C2-C5-N6 63°; C12-C13-N14-C15 173°; C13-N14-C15-O16 163°; N14-C15-C17-C18 169° | 5.60


**Enthalpies of isomers (computed, gas phase, 298.15 K)**

C4H4N6O2S2 (±3 kJ/mol)

isomer: enthalpy above the lowest of these (kJ/mol)
- O=S(=O)(Nc1ncsn1)c1c[nH]nn1: 0.0
- O=S(=O)(c1ncn[nH]1)c1nnc(S)[nH]1: 34.2

C13H23BBrN3O4S2 (±1.4 kJ/mol)

- CN[C@@]1(CBr)C[C@@H](N[C@@]2(S)CCS[C@H](C#N)[C@H]2B(O)O)[C@H](OC)O1: 0.0
- CN[C@@]1(CBr)C[C@@H](N[C@]2(S)CCS[C@@H](C#N)[C@@H]2B(O)O)[C@H](OC)O1: 5.3
- CN[C@@]1(CBr)C[C@@H](N[C@@]2(S)CCS[C@H](C#N)[C@@H]2B(O)O)[C@H](OC)O1: 8.7
- CN[C@@]1(CBr)C[C@H](N[C@@]2(S)CCS[C@@H](C#N)[C@@H]2B(O)O)[C@@H](OC)O1: 37.3

C6H12FNO (±1.7 kJ/mol)

- OC[C@@H]1CCC[C@@H](F)N1: 0.0
- CO[C@@H]1CCC[C@H](F)N1: 29.0
- CC(C)COC(=N)CF: 44.4
- CON1CCC(F)CC1: 186.0
- OCC1CCN(F)CC1: 205.3
- COC1CCN(F)CC1: 237.5

C9H18NOP (±0.9 kJ/mol)

- CP(C)[C@@]12CC[C@@H]1CO[C@H](N)C2: 0.0
- CP(C)[C@@]12CC[C@@H]1CO[C@@H](N)C2: 3.5
+++

If you currently use removable dentures, you have probably noticed that they can slip around in your mouth, too often creating embarrassing moments. It can happen when you’re eating, coughing, or laughing, and even when you’re just talking normally. Implant-supported dentures completely eliminate this problem because they’re securely anchored to your jaw—no more embarrassing denture slippage!

You’ll also find that you can once again enjoy any foods you might have been avoiding due to problems with your dentures, like nuts and seeds, and corn on the cob.

Prevent or Reverse Changes in Facial Structure

Perhaps the most important advantage of implant-supported dentures is that they prevent the changes in facial structure that happen due to tooth loss. These changes happen because bone tissue, like muscle, needs to be used in order to remain strong. When teeth are missing, the bone beneath the gum area atrophies and this can change the structure of the jaw, and eventually facial aesthetics.

Dentures and bridges don’t do anything to prevent these problems, because they don’t stimulate bone growth the way natural teeth do—but implant-supported dentures will. They’re anchored firmly to bone and actually mimic the way natural teeth roots work to stimulate healthy bone.

About the Implant Procedure

Dental implants can definitely change your life, but as you might expect, it’s a complex procedure. The first stage of the process involves surgically implanting a titanium screw into the jaw, to serve as an attachment point for the new tooth, teeth or denture. In the second stage, the prosthetic teeth are attached. Depending on the number of teeth being replaced, the procedure may take more than one session to complete.

Permanent implants can be used to replace one tooth, or several teeth. We also offer the “All on Four” procedure which can replace an entire upper or lower set of teeth. Four implants are placed in the jaw and a interim prosthesis is placed so you have an immediate smile and bite.  The key is that this is not the final prosthesis and you must eat relatively soft food while the implants are integrating with the bone, for at least 4 months.  After this, you can begin the final restoration which is more durable and esthetic.

The good news is, we make this procedure as easy and convenient for our patients as possible. While we don’t surgically implant the supports in our own dental offices, we network with a dental surgeon who’s located in the same building. Once the implants are in place and ready to receive crowns or the denture, Deer Park Dental will complete the process in our own office.

Tired of denture problems? Schedule an appointment to find out if dental implant supported dentures will help solve them.

Friday, October 10, 2014

Emax Restorations: All You Need to Know

The field of restorative dentistry is continually on the hunt for new products that improve the functionality and appearance of tooth replacement products. Durable, versatile, and with a high aesthetic value, IPS e.max is a dental industry standard for ceramic tooth restoration. One of the advantages of e.max is that it’s been designed as a full system of products for tooth restoration, and it can be used to treat and solve a wide range of cosmetic and restorative dentistry problems—from creating or restoring dental implants, to placing veneers.

Advantages of the Emax Restoration System

Using Emax for tooth restoration has advantages for both dentists and their patients.

  • Emax products are bio-compatible, and won’t harm teeth and gums.
  • The products are easy to use and apply, which often means that more work can be done in a single session, or that work can be carried out more quickly to make sessions shorter.
  • Emax products are free from metal, including mercury, so they’re ideal for people who have concerns about amalgam fillings.
  • Restorations made with Emax products are natural-looking and can be made to perfectly match the colour of your own teeth.
  • Emax products are made using a special heat-pressed process that is highly fracture-resistant, meaning less chance of chipping and breaking.
  • The versatility of Emax products makes them good for complicated dental restoration jobs where multiple types of restorative work are needed.

What Restorations are Emax used for?

(numbers from a calculation from elsewhere)
/*
Conformers, computed (gas phase, atoms numbered as in the SMILES, hydrogens last, ±0.1 kcal/mol)

**CC[C@@H]1[C@@H]2CCC[C@@H]2C[C@@H]1C(C)(C)C**

conformer: shape | relative energy (kcal/mol)
- 1: C1-C2-C3-C4 -82°; C9-C10-C11-C12 77° | 0.00
- 2: C1-C2-C3-C4 -88°; C9-C10-C11-C12 -167° | 0.58
- 3: C1-C2-C3-C4 -141°; C9-C10-C11-C12 178° | 1.34
- 4: C1-C2-C3-C4 62°; C9-C10-C11-C12 65° | 2.00

**CC[C@@H]1[C@@H]2CCC[C@@H]2C[C@H]1C(C)(C)C**

- 1: C1-C2-C3-C4 -57°; C9-C10-C11-C12 -160° | 0.00
- 2: C1-C2-C3-C4 -64°; C9-C10-C11-C12 -66° | 0.71
- 3: C1-C2-C3-C4 72°; C9-C10-C11-C12 74° | 2.72
- 4: C1-C2-C3-C4 -170°; C9-C10-C11-C12 178° | 3.18
- 5: C1-C2-C3-C4 83°; C9-C10-C11-C12 -67° | 3.98

**CC[C@@H]1[C@@H]2CCC[C@H]2C[C@@H]1C(C)(C)C**

- 1: C1-C2-C3-C4 -83°; C9-C10-C11-C12 65° | 0.00
- 2: C1-C2-C3-C4 -144°; C9-C10-C11-C12 55° | 1.22
- 3: C1-C2-C3-C4 55°; C9-C10-C11-C12 175° | 2.24

**CC[C@@H]1[C@H]2CCC[C@@H]2C[C@@H]1C(C)(C)C**

- 1: C1-C2-C3-C4 -63°; C9-C10-C11-C12 53° | 0.00
- 2: C1-C2-C3-C4 -61°; C9-C10-C11-C12 -65° | 0.12
- 3: C1-C2-C3-C4 -154°; C9-C10-C11-C12 170° | 0.79
- 4: C1-C2-C3-C4 40°; C9-C10-C11-C12 166° | 3.21
- 5: C1-C2-C3-C4 46°; C9-C10-C11-C12 -60° | 3.43

**Cc1ccc(/C(CN(C)C)=N\O)cc1**

- 1: C4-C5-C6-C7 -41°; C5-C6-C7-N8 76°; C6-C7-N8-C9 69°; C6-N11-O12-H28 -177° | 0.00
- 2: C4-C5-C6-C7 135°; C5-C6-C7-N8 75°; C6-C7-N8-C9 -170°; C6-N11-O12-H28 -177° | 0.05
- 3: C4-C5-C6-C7 143°; C5-C6-C7-N8 -52°; C6-C7-N8-C9 173°; C6-N11-O12-H28 -176° | 0.29
- 4: C4-C5-C6-C7 -141°; C5-C6-C7-N8 52°; C6-C7-N8-C9 -174°; C6-N11-O12-H28 176° | 0.31

**C=C[C@@H](S/C=C/Cl)c1ccc(C)cc1**

- 1: C1-C2-C3-S4 111°; C2-C3-S4-C5 -61°; C3-S4-C5-C6 -134°; C2-C3-C8-C9 118° | 0.00
- 2: C1-C2-C3-S4 108°; C2-C3-S4-C5 173°; C3-S4-C5-C6 132°; C2-C3-C8-C9 120° | 0.38
- 3: C1-C2-C3-S4 -127°; C2-C3-S4-C5 -175°; C3-S4-C5-C6 133°; C2-C3-C8-C9 -69° | 0.38
- 4: C1-C2-C3-S4 106°; C2-C3-S4-C5 174°; C3-S4-C5-C6 -125°; C2-C3-C8-C9 121° | 0.80
- 5: C1-C2-C3-S4 2°; C2-C3-S4-C5 -174°; C3-S4-C5-C6 -118°; C2-C3-C8-C9 131° | 1.22

* * *

Bond lengths and angles of O[C@H](c1cnnc2c1OC[C@H](S)C2)[C@]1(Cl)CCCO1, computed (gas phase, atoms numbered as in the SMILES, hydrogens last)

bond: length (Å)
O1-C2: 1.414
C2-C3: 1.501
C3:C4: 1.394
C4:N5: 1.330
N5:N6: 1.330
N6:C7: 1.329
C7:C8: 1.404
C8-O9: 1.349
O9-C10: 1.432
C10-C11: 1.516
C11-S12: 1.809
C11-C13: 1.520
C2-C14: 1.535
C14-Cl15: 1.825
C14-C16: 1.518
C16-C17: 1.527
C17-C18: 1.531
C18-O19: 1.443
C8:C3: 1.384
O19-C14: 1.386
C13-C7: 1.504

angle: value (degrees)
O1-C2-C3: 107.9
O1-C2-C14: 108.6
C3-C2-C14: 112.6
C2-C3-C4: 121.6
C2-C3-C8: 122.6
C4-C3-C8: 115.8
C3-C4-N5: 124.8
C4-N5-N6: 118.6
N5-N6-C7: 120.6
N6-C7-C8: 122.5
N6-C7-C13: 116.8
C8-C7-C13: 120.7
C7-C8-O9: 123.3
C7-C8-C3: 117.6
*/

Emax products can be used for virtually any type of restorative dentistry, including cosmetic restorations where the appearance of the final product is of paramount importance. The strength of e.max ceramics, combined with the ability to manufacture the products in natural-looking shades that match your own tooth color, makes them ideal for veneers, crowns, and bridges, as well as inlays and onlays for treating tooth decay.

In addition to new restorations, Emax products can also be used to replace existing restorations—such as amalgam fillings—once they are removed.

If you have questions about e.max products and whether they’re right for you, contact Deer Park Dental to schedule your next visit.

Thursday, October 2, 2014

Do You Grind Your Teeth? Your Dentist Can Help

 Teeth-grinding—or bruxism—is an unconscious action that many people do when they feel stress, it often occurs at night while sleeping. Although mild bruxism doesn’t always create symptoms, for some people, it can lead to physical symptoms like headaches and jaw pain, and can even cause permanent damage to the teeth. If you grind your teeth, or suspect that you do, talk to your dentist about preventing tooth damage and other oral health problems that can develop due to bruxism. It is better to prevent wear than to try to replace the tooth that has been lost long down the road.

Signs and Symptoms of Bruxism

The text is interrupted here by calculated results:
'''
Electron affinities of radicals, computed (isolated molecules, 298.15 K, from a machine-learned potential, ±0.02 eV)

radical	anion	electron affinity (eV)
CCOc1cccc(S(=O)(=O)[C]2CCCSC2)c1	CCOc1cccc(S(=O)(=O)[C-]2CCCSC2)c1	2.116
C[CH]C(=O)C(=O)O	C[CH-]C(=O)C(=O)O	2.696
'''
-- end --

Since bruxism can happen while you’re asleep, leaving you completely unaware of it, it’s important to know what the signs are, so you can get treatment to prevent further damage.

  • Teeth are chipped, fractured, flattened, or loose
  • Tooth enamel is worn, and teeth are more sensitive
  • Jaw muscles feel tired, tight, or painful
  • Headaches that affect the temples
  • Pain in the ears 
If you experience any of these symptoms, and in particular if your partner or spouse notices that you are audibly grinding your teeth when asleep, talk to your dentist at your next appointment. Without treatment, bruxism can lead to tooth loss, and the need to replace teeth with crowns, dentures, or bridges.

How can Your Dentist Help?

If you’re grinding your teeth when awake, you can try to train yourself to be aware of it, and attempt to break the habit, but that’s not necessarily something that will help you stop doing it while you’re sleeping.

One of the most effective methods of preventing sleep bruxism is something that your dentist can provide—an occlusal mouth guard. These are acrylic devices that are shaped to fit your mouth, over your upper or lower teeth. They have a smooth, soft, and non-abrasive surface, so if you start to grind your teeth while asleep, they are protected. An occlusal mouth guard can also be shaped to limit the amount of movement your mouth has while wearing it, so the grinding action is minimized. Mouth guards are easy to take care of, and only need daily brushing with cold water and your toothbrush. If you build up heavy calcium deposits on your bite guard, as well as your teeth, you may want to soak your bite guard in white vinegar.  It is helpful to dissolve the calcium deposits for pennies on the dollar!

If grinding has already caused significant tooth damage you might need to undergo restorative dental procedures to repair the damage, but wearing an occlusal guard while you’re asleep will prevent further dental problems. It can also reduce or eliminate the pain in the jaw, head, and ear that results from bruxism, and the noise that it causes.

Bruxism is a common treatable disorder. Maintain routinedental visits so problems can be caught early or prevented altogether. Callyour dentist today!

ProSites, edited by Janice G. Scott DDS